[Given]
=====
## Relaxed crystal structures (calculated, ±1.2 kcal/mol per atom)

Sr2CaTi6N2O11
Space group Cm (No. 8), 44 atoms in the conventional cell
Cell: a = 14.071 Å, b = 3.856 Å, c = 9.963 Å, β = 103.76 °
Sr ×2 at 0.0123 0.5000 0.4808; neighbours 10 O at 2.58–2.95 Å
Sr ×2 at 0.0400 0.5000 0.8186; neighbours 6 O at 2.51–2.81 Å, 2 N at 2.68 Å
Ca ×2 at 0.4804 0.0000 0.1348; neighbours 8 O at 2.40–2.62 Å
Ti ×2 at 0.3625 0.5000 0.9174; neighbours 4 O at 1.84–1.99 Å, 1 N at 1.99 Å
Ti ×2 at 0.3397 0.5000 0.5764; neighbours 5 O at 1.78–2.19 Å, 1 N at 1.97 Å
Ti ×2 at 0.2813 0.5000 0.2513; neighbours 6 O at 1.82–2.18 Å
Ti ×2 at 0.2385 0.0000 0.7312; neighbours 3 O at 1.91–2.35 Å, 3 N at 1.95–1.99 Å
Ti ×2 at 0.1815 0.0000 0.3942; neighbours 6 O at 1.80–2.20 Å
Ti ×2 at 0.1471 0.0000 0.0515; neighbours 1 N at 1.79 Å, 4 O at 1.92–2.04 Å
N ×2 at 0.2732 0.5000 0.7296; neighbours 4 Ti at 1.97–1.99 Å
N ×2 at 0.1748 0.0000 0.8849; neighbours 2 Ti at 1.79–1.95 Å, 2 Sr at 2.68 Å
O ×2 at 0.4645 0.5000 0.6697; neighbours 1 Ti at 1.78 Å, 4 Sr at 2.51–2.88 Å
O ×2 at 0.3912 0.5000 0.3912; neighbours 2 Ti at 1.82–2.14 Å, 2 Sr at 2.59 Å
O ×2 at 0.3507 0.5000 0.0969; neighbours 2 Ti at 1.84–2.01 Å, 2 Ca at 2.62 Å
O ×2 at 0.3776 0.0000 0.8872; neighbours 3 Ti at 1.97–2.19 Å, 1 Sr at 2.54 Å, 1 Ca at 2.55 Å
O ×2 at 0.3209 0.0000 0.5523; neighbours 4 Ti at 1.95–2.35 Å, 1 Sr at 2.94 Å
O ×2 at 0.2541 0.0000 0.2297; neighbours 4 Ti at 1.97–2.13 Å
O ×2 at 0.2045 0.5000 0.4128; neighbours 4 Ti at 1.96–2.19 Å, 1 Sr at 2.94 Å
O ×2 at 0.1424 0.5000 0.0976; neighbours 3 Ti at 1.99–2.18 Å, 1 Ca at 2.40 Å, 1 Sr at 2.81 Å
O ×2 at 0.1325 0.0000 0.5701; neighbours 2 Ti at 1.91–2.03 Å, 2 Sr at 2.58 Å
O ×2 at 0.0601 0.0000 0.2830; neighbours 1 Ti at 1.80 Å, 2 Ca at 2.52 Å, 2 Sr at 2.95 Å
O ×2 at 0.5076 0.5000 0.9843; neighbours 2 Ti at 1.92–1.99 Å, 2 Ca at 2.53 Å, 2 Sr at 2.65 Å
Volume 262.5 Å³ per formula unit, formation energy -1493 kcal/mol

---

Y4RuBr5
Space group P4_2/nnm (No. 134), 80 atoms in the conventional cell, origin choice 2
Cell: a = 11.623 Å, c = 16.920 Å
Y ×8 at 0.3629 0.6371 0.0204; neighbours 5 Br at 2.90–3.09 Å
Y ×8 at 0.3831 0.6169 0.3446; neighbours 3 Br at 3.01–3.14 Å
Y ×16 at 0.5817 0.6330 0.1731; neighbours 5 Br at 2.89–3.09 Å
Ru ×8 at 0.3527 0.6473 0.1798; neighbours 3 Ru at 3.37 Å
Br ×16 at 0.8470 0.6244 0.1610; neighbours 4 Y at 2.93–3.14 Å
Br ×8 at 0.6127 0.3873 0.1604; neighbours 3 Y at 2.89–3.09 Å
Br ×8 at 0.6214 0.3786 0.4777; neighbours 3 Y at 2.90–3.01 Å
Br ×8 at 0.6190 0.6190 0.0000; neighbours 4 Y at 2.97–3.00 Å
Volume 285.7 Å³ per formula unit, formation energy -364 kcal/mol
Same arrangement of atoms: Y4RuI5

---

Mg5FeN4
Space group Pmmn (No. 59), 20 atoms in the conventional cell, origin choice 2
Cell: a = 6.695 Å, b = 7.054 Å, c = 5.148 Å
Mg ×8 at 0.5034 0.5494 0.7510; neighbours 4 N at 2.08–2.36 Å
Mg ×2 at 0.7500 0.7500 0.2743; neighbours 4 N at 2.05–2.09 Å
Fe ×2 at 0.2500 0.7500 0.2817; neighbours 4 N at 2.06–2.12 Å
N ×4 at 0.0012 0.7500 0.0458; neighbours 5 Mg at 2.05–2.36 Å, 1 Fe at 2.06 Å
N ×4 at 0.7500 0.5017 0.4950; neighbours 5 Mg at 2.09–2.15 Å, 1 Fe at 2.12 Å
Volume 121.6 Å³ per formula unit, formation energy -135 kcal/mol

---

RbMg6C
Space group Amm2 (No. 38), 16 atoms in the conventional cell
Cell: a = 3.454 Å, b = 5.808 Å, c = 22.559 Å
Rb ×2 at 0.0000 0.5000 0.7093; neighbours 2 Rb at 3.45 Å, 6 Mg at 3.79–4.05 Å
Mg ×4 at 0.0000 0.7435 0.9578; neighbours 1 C at 2.28 Å, 10 Mg at 2.83–3.45 Å
=====

[Exercise]
Count the lines before this that hold "nnm"?

[Solution]
1